Initial D

(Author's note: For sake of ease, I'll put it here. Whenever Takumi speaks, or is spoken to by Eric or the Red Suns, it's in Japanese. When the story shifts to Japan, everyone will be speaking in Japanese, this way when/if an American comes along who doesn't understand you'll know why he's confused.

Disclaimer: No, I don't own Initial D, that honor belongs to Shuichii Shigeno. Nor do I own Mazda, Toyota, Nissan, Mitsubishi, Honda, Subaru or any car company for that matter, it'd be a scary thing if I did though.)

Chapter One: Halfway Around the World


The black GT-R came to a halt at the bottom of the mountain road, the tail lights of the car that had just beaten it slowing down a bit farther in front of him.

"Yahoo! The undefeated streak for the Speed Stars continues!" Itsuki shouted from his vantage point, jumping and pumping his fist in the air.

"I swear he can't lose!" Kouichirou giggled like a schoolgirl as their 'secret weapon' stopped next to them, the driver of which stepped out.

"Chalk up another on Takumi's bumper! To think, my best friend is the single greatest driver in all of Gunma prefecture," Itsuki glowed with admiration at his friend, Takumi Fujiwara.

Takumi was just a regular 18-year-old teenager, except when he got behind the wheel of his Trueno AE 86. He pumped gas at a gas station not too far from his house/father's business in a small town in Gunma Prefecture, Japan. There wasn't much to do, except school, the local arcade, and of course, Akina Mountain.

If you had your license and a good car, you went up Mt. Akina every chance you got to take on the corners and test your skills as a driver. The local street racing team, the Akina Speed Stars, are the fastest on the mountain, namely because they're the only team ON the mountain. They were a mediocre team with mediocre drivers, that is, until the top street team in Gunma, the Akagi Red Suns, stepped up and challenged the Speed Stars. After scouting out the Speed Starts and the road, the top two drivers, Keisuke and Ryosuke, the Takahashi Brothers, figured they didn't need to go all out, but Ryosuke wanted Keisuke to race so he could set a time that the locals could never beat. It didn't exactly happen that way.

On the way back from issuing the challenge, a car came up behind Keisuke Thinking it was one of his teammates, he slowed down, only to notice that it was an old, beat-up Trueno 86 hatchback. Deciding to have a little fun, Keisuke blocked the 86 and toyed with him, until the 86 flew into a turn, feinting right then inertia drifting left around the next corner. Keisuke couldn't handle it, spun out, and became obsessed with the 86. On the night of the race, the 86 showed up (thanks to a little cajoling from Kouichirou Iketani), along with its driver, Takumi Fujiwara. Takumi demonstrated the control he had over the 86 by blowing past Keisuke and his RX-7 FD in the hairpins. The Speed Stars just got put on the map, and from there on out, it's been one win after another.

"I just drive like I normally do; I don't know why you guys think it's such a big deal. My old man promised me another full tank of gas if I beat him, and I needed the gas," Takumi said.

"Why? Got another hot date with Natsuki that I can't tag along on," Itsuki said acting upset.

"No, gas is cheaper here than it is in the States."

Nothing but blank stares accompanied Takumi's statement.

"Oh, that's right, I never told you guys. I'm going to the United States for a month, my old man told me that there's some kind of street racing tournament there. He said if I win, I get what I always wanted."

"What's that," Kenji asked.

What follows is a data listing that someone left in the text.
/*
Bond lengths and angles of C=CO[C@@H](C=C)/C=C\[S@](C)=O (computed, isolated molecules, atoms numbered as in the SMILES, hydrogens last)

bond     length (Å)
C1=C2    1.334
C2-O3    1.356
O3-C4    1.421
C4-C5    1.501
C5=C6    1.330
C4-C7    1.511
C7=C8    1.334
C8-S9    1.770
S9-C10   1.800
S9=O11   1.482
C1-H12   1.078
C1-H13   1.078
C2-H14   1.081
C4-H15   1.089
C5-H16   1.082
C6-H17   1.079
C6-H18   1.080
C7-H19   1.085
C8-H20   1.084
C10-H21  1.088
C10-H22  1.087
C10-H23  1.088

angle       value (degrees)
C1-C2-O3    128.3
C2-O3-C4    116.3
O3-C4-C5    108.6
O3-C4-C7    108.5
C5-C4-C7    109.5
C4-C5-C6    124.9
C4-C7-C8    129.5
C7-C8-S9    126.0
C8-S9-C10   95.7
C8-S9-O11   109.0
C10-S9-O11  106.8

* * *

Calculated bond dissociation enthalpy by substituent (isolated molecules, 298.15 K, machine-learned potential, ±0.5 kcal/mol)

substituent: molecule, product, bond dissociation enthalpy (kcal/mol)
cyano: N#Cc1ccc(Cl)nc1, N#Cc1[c]nc(Cl)cc1 + [H], 109.7
fluoro: Fc1ccc(Cl)nc1, Fc1[c]nc(Cl)cc1 + [H], 109.3
acetamido: CC(=O)Nc1ccc(Cl)nc1, CC(=O)Nc1[c]nc(Cl)cc1 + [H], 107.0
methyl: Cc1ccc(Cl)nc1, Cc1[c]nc(Cl)cc1 + [H], 107.9
ethynyl: C#Cc1ccc(Cl)nc1, C#Cc1[c]nc(Cl)cc1 + [H], 109.3
acetyl: CC(=O)c1ccc(Cl)nc1, CC(=O)c1[c]nc(Cl)cc1 + [H], 107.3
hydroxy: Oc1ccc(Cl)nc1, Oc1[c]nc(Cl)cc1 + [H], 107.4
methylthio: CSc1ccc(Cl)nc1, CSc1[c]nc(Cl)cc1 + [H], 107.3
cyclopropyl: Clc1ccc(C2CC2)cn1, Clc1ccc(C2CC2)[c]n1 + [H], 107.3
methoxy: COc1ccc(Cl)nc1, COc1[c]nc(Cl)cc1 + [H], 106.8
trifluoromethyl: FC(F)(F)c1ccc(Cl)nc1, FC(F)(F)c1[c]nc(Cl)cc1 + [H], 109.2
bromo: Clc1ccc(Br)cn1, Clc1ccc(Br)[c]n1 + [H], 109.5

chloro: CC(C)c1cccc(S(=O)(=O)NCCl)c1, CC(C)c1[c]c(S(=O)(=O)NCCl)ccc1 + [H], 113.7
methoxy: COCNS(=O)(=O)c1cccc(C(C)C)c1, COCNS(=O)(=O)c1[c]c(C(C)C)ccc1 + [H], 113.3
cyclopropyl: CC(C)c1cccc(S(=O)(=O)NCC2CC2)c1, CC(C)c1[c]c(S(=O)(=O)NCC2CC2)ccc1 + [H], 113.4
mercapto: CC(C)c1cccc(S(=O)(=O)NCS)c1, CC(C)c1[c]c(S(=O)(=O)NCS)ccc1 + [H], 113.2
formyl: CC(C)c1cccc(S(=O)(=O)NCC=O)c1, CC(C)c1[c]c(S(=O)(=O)NCC=O)ccc1 + [H], 113.2
bromo: CC(C)c1cccc(S(=O)(=O)NCBr)c1, CC(C)c1[c]c(S(=O)(=O)NCBr)ccc1 + [H], 111.5
tert-butyl: CC(C)c1cccc(S(=O)(=O)NCC(C)(C)C)c1, CC(C)c1[c]c(S(=O)(=O)NCC(C)(C)C)ccc1 + [H], 113.3
methylthio: CSCNS(=O)(=O)c1cccc(C(C)C)c1, CSCNS(=O)(=O)c1[c]c(C(C)C)ccc1 + [H], 113.4
methylsulfonyl: CC(C)c1cccc(S(=O)(=O)NCS(C)(=O)=O)c1, CC(C)c1[c]c(S(=O)(=O)NCS(C)(=O)=O)ccc1 + [H], 114.2
acetamido: CC(=O)NCNS(=O)(=O)c1cccc(C(C)C)c1, CC(=O)NCNS(=O)(=O)c1[c]c(C(C)C)ccc1 + [H], 113.6
methyl: CCNS(=O)(=O)c1cccc(C(C)C)c1, CCNS(=O)(=O)c1[c]c(C(C)C)ccc1 + [H], 113.5
nitro: CC(C)c1cccc(S(=O)(=O)NC[N+](=O)[O-])c1, CC(C)c1[c]c(S(=O)(=O)NC[N+](=O)[O-])ccc1 + [H], 113.7

ethyl: CCCCCCCC(C)(C)C, [CH2]CCC + [CH2]CCC(C)(C)C, 88.3
formyl: CC(C)(C)CCCCCC=O, [CH2]CCC(C)(C)C + [CH2]CC=O, 89.0
nitro: CC(C)(C)CCCCC[N+](=O)[O-], [CH2]CCC(C)(C)C + [CH2]C[N+](=O)[O-], 91.1
benzyl: CC(C)(C)CCCCCCc1ccccc1, [CH2]CCC(C)(C)C + [CH2]CCc1ccccc1, 89.1
H: CCCCCC(C)(C)C, [CH2]C + [CH2]CCC(C)(C)C, 88.5
mercapto: CC(C)(C)CCCCCS, [CH2]CCC(C)(C)C + [CH2]CS, 88.3
dimethylamino: CN(C)CCCCCC(C)(C)C, [CH2]CN(C)C + [CH2]CCC(C)(C)C, 88.7
cyclopropyl: CC(C)(C)CCCCCC1CC1, [CH2]CCC(C)(C)C + [CH2]CC1CC1, 89.0
acetamido: CC(=O)NCCCCCC(C)(C)C, [CH2]CNC(C)=O + [CH2]CCC(C)(C)C, 90.4
methylsulfonyl: CC(C)(C)CCCCCS(C)(=O)=O, [CH2]CCC(C)(C)C + [CH2]CS(C)(=O)=O, 88.2
carboxy: CC(C)(C)CCCCCC(=O)O, [CH2]CCC(C)(C)C + [CH2]CC(=O)O, 89.4
chloro: CC(C)(C)CCCCCCl, [CH2]CCC(C)(C)C + [CH2]CCl, 89.1

* * *
*/
-- end --

"My own car."

Meanwhile, halfway around the world, in a small town in New York…

"Hey Eric."

"What's up, Mike?"

"You think you could take a look at my car tonight? She's not sounding right and I need to get the rest of the guys together, got some news I want to share with everyone."

"Yeah, sure. What's the big news?"

"You'll have to wait and find out, hell, even YOU might be interested in it."

"I keep telling you, I'm a mechanic now man."

"Uh-huh, keep telling yourself that. Anyway, just be at the usual place in an hour."

"Sure, but I gotta go get myself that new car, so I might be a little late."

"About damn time, it's only been two years since I've seen you-"

"Yeah, I know. I'll seeya later."

Eric closed his cell phone, a hand running through his black tresses. He sat on his bed and slipped his shoes on, wincing a bit as he sat back up.

"Damn, does that every time."

He slowly got to his feet, stretching and wincing at the same time before he worked his way downstairs.

"I'm heading out to get my car mom! I'll be back late!"

"Ok dear, be careful, it's getting dark out!"

"I know, I know," Eric said as he shut the door behind him. He went to the garage and took his bicycle out, hopping on and pedaling off towards the address printed in the car ad. On the way there, he remembered the small fight his mother had put up about the car.

"Hon, it's a beat-up….," she squinted to read the name of the car, "Toyota? It's a beat-up Toyota, plus look at the year. It's old, too. You can find something better for your money."

"But look at it. Only 80,000 miles, no problems, and it's cheap."

"Hon, are you sure?"


"I think this is the place." He stopped at a small house, the Toyota in the ad sitting off to the side of the driveway. He dumped his bike on the side of the road and made his way to the door, azure gaze looking around the well-kept yard while a hand drifted through his onyx locks.

"Nice place, don't see too many brick-faced buildings around here anymore."

"Yeah, tell me about it."

Eric quickly turned to see a man standing at the door, puffing on a cigarette.

"Uh…hi, I'm Eric; I came about the ad for the Toyota in the paper…"

"You lookin' to buy it?" The man took another drag off his cigarette, stepping off the stoop and walking towards Eric.

"Actually yeah, I am, price the same as it was in the paper?"

"Yup, $1,000."

"Great," Eric produced a wad of bills from his pocket and handed them to the man, "should be $1,000 there."

The man counted the money, taking a long drag off the smoke as he did so.

"Yup, it's all here," the man reached into his back pocket and produced the title to the car, "it's yours, free and clear. Here are the keys."

Eric calmly took the keys from the man, "thanks, 'preciate doing business with you."

"Likewise, just take good care of her," the man finished his cigarette and dropped it in front of him, stomping it out, before he walked back into the house.

Eric could only smirk as he unlocked the door and slid into the driver's seat.

"Now, let's see if I remember how to do this."

Eric looked down and noticed that it was a manual.

"Hmph, manual to boot, guess I gotta re-teach myself faster than I thought."

Eric put his left hand on the stick, shifted into reverse and began to back out of the driveway, turning so he was facing the correct way to go.

"Ok, I think I remember how to do this now."

Eric pressed the clutch, held the brake, and shifted into first before pressing the accelerator. Just then…..the car started forward.


It took a moment, but he managed to shift.

"I should be able to get used to this again. I can't believe how much I still remember."

"A street racer never forgets, just loses his edge."

Eric smiled as he remembered those words.

"Yeah, but this racer's retired. A short and sweet career of a whole six months."

After taking a few laps around the neighborhood to get his driving legs back, he started off towards the meeting place.

An hour later, Eric was pulling up to a deserted stretch of road out in East Hampton.

"Woah, you finally got a new car?"

Eric closed the door behind him and locked it, "Yeah, but I wouldn't call it new."

"Still, old or not, that's some nice taste."

"So," Eric looked around at the gathered crew of Mike, himself, Jake, Matt and Rick, "what's with the sudden meeting?"

"That'd be my doing," Mike said and stepped forward. He wasn't a half-bad-looking person, but his time with his car cut into his social life. He was scruffy and bulky, but he was nice guy overall, except on the quarter-mile.

"I got some news I wanted to share with all of you. Turns out that some underground racing circuit is sponsoring an SRT."

Mutters began to move through the group as they talked in hushed tones.

"A Street Racing Tournament, really?" Jake was the first one to speak, "How? They think they can hold one and not have the cops interfere?"

"Apparently so, they're offering $10,000 cash to the winner."

"They're offering WHAT?!" Matt nearly fell down upon hearing the figure, "That's some serious jack!"

Mike spoke up again, "Yeah, I know, supposedly they got racers from all over the world going, even some from Japan."

The guys could only snicker as he said that.

"But man, think about it, it's an AMERICAN tournament, sure they can drift in Japan, but they don't have the muscle to run the quarter-mile like we do."

"Well, therein lies the problem guys," Mike sighed and leaned back against his car, "it not American street racing. It's togue."

An even louder mutter ran through the small group at this.

"Togue," Rick spoke this time, "are you serious? I mean shit man if it were quarters I'd say we go for it, but togue man? We'd have to completely re-tune our cars!"

"I know, and I don't know about the rest of you, but I plan on re-working my entire car, driving upstate and paying the $1,000 buy-in to give this a shot. With Eric in my corner as my mechanic, we can do this," Mike turned to Eric at that point, "right man?"

Eric looked up at that moment, still leaning against his Toyota.

"As long as I'm not racing, I'm in your corner, man."

"Excellent! I knew you wouldn't let me down!"

Eric smiled and chuckled slightly as he shook his head.

"So, when's the meet?"

"Two weeks, think you can pop the hood tonight and see what's wrong with her, then come by tomorrow and we can start tuning her?"

"Yeah, sure," Eric said.

Matt spoke then, "You always were really into the whole togue and drifting scene."

"Because it's pure racing, not just how many horses you got under the hood or how fast you can slam a quarter."

"Yeah, we know, you've told us before. I'm happy with quarter-miles myself, I mean just look what happened to you-"

Eric slowly turned and stared Matt in the eyes.

"Man, I'm sorry, that's not how I meant it. I meant it like, you know, what happened to you can happen to anyone togue racing."

Eric leaned back against the car, "S'ok."

"So," Mike interjected, trying to change the subject, "how about we get a few timed runs in before we pack it in, huh?"